
A Full Heart

What a lovely Thanksgiving holiday we had. As much as I love Christmas, I love that we have this extra week of November to savor the holiday where we reflect and give thanks. I have been doing just that too.

I have learned that a thankful attitude is very important in life. When you have a thankful attitude, you can look up with a grateful heart and get glimpses of glory and what is waiting for us in heaven one day. Thankfulness is a language of love that allows you to communicate intimately with our Lord. A thankful mind-set does not deny reality or any of the problems that come along with that. Instead, it rejoices in the Lord, my Savior, in the mists of trials and tribulations. And let the peace of Christ rule in your hearts, to which indeed you were called in one body. And be thankful. -Colossians 3:15 I give my God thanks regardless of my feelings, and he gives me joy regardless of my circumstances. 

Thankfulness opens my heart to His presence and my mind to His thoughts. When I thank the Lord frequently as I journey through my day, it makes it more possible to pray without ceasing. The apostle Paul taught that if I am serious about learning to pray continually, the best approach is to thank the Lord in every situation. These prayers of thanks provide a solid foundation on which I can build all my other prayers. Rejoice always, pray without ceasing, give thanks in all circumstances; for this is the will of God in Christ Jesus for you. -1 Thessalonians 5:16-18 A grateful attitude also makes it easier for me to communicate with God. If I practice thankfulness consistently, negative thought patterns will gradually grow weaker and weaker.

Each day is a blessing from the Lord and we need to rejoice in each day that He gives us. This is the day that the Lord has made; let us rejoice and be glad in it. -Psalm 118:24 I want to strive to pray without ceasing and give thanks to the Lord every day. I want to be able to walk through my darkest days with joy in my heart because I know that the light of the Lord's presence is still shining on me. I want thankfulness to rule in my heart.

What a perfect thing to take away from a lovely holiday weekend. A true feeling of thankfulness and heart that feels full!

Enter his gates with thanksgiving, and his courts with praise! Give thanks to him; bless his name! For the Lord is good; his steadfast love endures forever, and his faithfulness to all generations. -Psalm 100:4-5



Thanksgiving is one of my favorite holidays, and it's not just because of all the yummy food. I love seeing and spending time with family. There's something magical about Thanksgiving that makes spending time with family extra special. I love sitting around the table after eating a ginormous, delicious meal and catching up on life. I love taking walks as a group as we talk and toss around the football to each other. I love pulling out a deck of cards and playing endless card games. I love all those things and they're some of the many things I'm thankful for this year.

I am thankful for:

a loving husband.
a Savior that died for my sins so that I may have life.
good health.
two jobs that I love.
a place to live in a lovely and convenient location.
working cars that get us from point A to point B.
family and friends.
our playful kitty Darla.
my education.
my ability to laugh and enjoy life.
being an American.
the different seasons.
my ability to create and craft.

I hope you all enjoy celebrating Thanksgiving and what you are thankful for! May the Lord bless you with full hearts and full bellies!

P.S. Here's a little "Happy Thanksgiving" from Leo (the young boy I nanny.)


The Holidays

The past few days I have been oozing with excitement and anticipation. I feel like a little kid again, giddy at the sight of decorations and planning. My favorite time of year is here and I cannot wait! This is what I am excited for:

~~~
# Tautomers (calculated, gas phase, 298.15 K, ±1.9 kJ/mol)

tautomer A,tautomer B,ΔH (A to B) (kJ/mol),ΔG (A to B) (kJ/mol),B at equilibrium (%)
C=c1cnc(=CO)nc1,Cc1cnc(C=O)nc1,-79,-85,>99
CC1=CNC(=Cc2ccccc2)N=C1,Cc1cnc(Cc2ccccc2)nc1,-83,-85,>99
Cc1cnc(=O)[nH]c1,Cc1cnc(O)nc1,-13,-14,>99
C=C1N=CC(Br)=CN1,Cc1ncc(Br)cn1,-106,-107,>99
C=C1N=CC(C(C)(C)C)=CN1,Cc1ncc(C(C)(C)C)cn1,-102,-104,>99
C=C1N=CC(C(N)=O)C=N1,Cc1ncc(C(N)=O)cn1,-127,-130,>99
C=c1ncc(=C(N)O)cn1,Cc1ncc(C(N)=O)cn1,-164,-166,>99
C=C1N=CC(C(=N)O)=CN1,Cc1ncc(C(N)=O)cn1,-134,-137,>99
Cc1ncc(C(=N)O)cn1,Cc1ncc(C(N)=O)cn1,-47,-49,>99
C=C1N=CC(C2CC2)=CN1,Cc1ncc(C2CC2)cn1,-105,-106,>99
C=C1N=CC(C=O)C=N1,Cc1ncc(C=O)cn1,-138,-140,>99
C=C1N=CC(C=O)=CN1,Cc1ncc(C=O)cn1,-80,-83,>99
C=c1ncc(=CO)cn1,Cc1ncc(C=O)cn1,-121,-124,>99
C=C1N=CC(CO)=CN1,Cc1ncc(CO)cn1,-98,-100,>99
C=C1N=CC(Cc2ccccc2)=CN1,Cc1ncc(Cc2ccccc2)cn1,-101,-102,>99
C=C1N=CC(F)=CN1,Cc1ncc(F)cn1,-116,-116,>99
C=C1N=CC(N(C)C)=CN1,Cc1ncc(N(C)C)cn1,-110,-114,>99

-----

Electron affinities of radicals, calculated (isolated molecules, 298.15 K, ±0.02 eV)

{"radical": "Cc1ccc(NC(=O)N[O])cc1", "anion": "Cc1ccc(NC(=O)N[O-])cc1", "electron_affinity_ev": 1.809}
{"radical": "Cc1ccc(NC(=O)[N]O)cc1", "anion": "Cc1ccc(NC(=O)[N-]O)cc1", "electron_affinity_ev": 2.226}
{"radical": "Cc1ccc([N]C(=O)NCN)cc1", "anion": "Cc1ccc([N-]C(=O)NCN)cc1", "electron_affinity_ev": 2.533}
{"radical": "Cc1ccc([N]C(=O)NO)cc1", "anion": "Cc1ccc([N-]C(=O)NO)cc1", "electron_affinity_ev": 2.824}
{"radical": "Cc1ccc(NC(=O)[N]CN)cc1", "anion": "Cc1ccc(NC(=O)[N-]CN)cc1", "electron_affinity_ev": 2.859}
{"radical": "Cc1ccc([N]C(=O)NCl)cc1", "anion": "Cc1ccc([N-]C(=O)NCl)cc1", "electron_affinity_ev": 2.898}
{"radical": "C[Si](C)(C)NC(=O)[N]Cl", "anion": "C[Si](C)(C)NC(=O)[N-]Cl", "electron_affinity_ev": 2.908}
{"radical": "Cc1ccc(NC(=O)[N]Cl)cc1", "anion": "Cc1ccc(NC(=O)[N-]Cl)cc1", "electron_affinity_ev": 2.986}
{"radical": "C[Si](C)(C)NC(=O)[N][SiH3]", "anion": "C[Si](C)(C)NC(=O)[N-][SiH3]", "electron_affinity_ev": 3.251}
{"radical": "C[Si](C)(C)[N]C(=O)NCl", "anion": "C[Si](C)(C)[N-]C(=O)NCl", "electron_affinity_ev": 3.368}
{"radical": "C[Si](C)(C)NC(=O)[N]c1ccc([N+](=O)[O-])cc1", "anion": "C[Si](C)(C)NC(=O)[N-]c1ccc([N+](=O)[O-])cc1", "electron_affinity_ev": 3.378}
{"radical": "C[Si](C)(C)[N]C(=O)Nc1ccc([N+](=O)[O-])cc1", "anion": "C[Si](C)(C)[N-]C(=O)Nc1ccc([N+](=O)[O-])cc1", "electron_affinity_ev": 3.751}
~~~
-- end --

Thanksgiving and the delicious meal(s).
Seeing and spending time with family we don't see as often.
Relaxing up north all of Thanksgiving weekend.
Watching Macy's Thanksgiving Day Parade Thanksgiving morning.
Decorating for Christmas.
Listening to my much anticipated Christmas music.
Snow. The beautiful, softly falling kind that makes you feel like you're in a movie.
Watching endless Christmas movies.
Ice skating dates with Drew at Centennial Lakes, one of the most romantic places this time of year.
Decorating a gingerbread house with Drew.
Making yummy Christmas cookies and swapping them with others.
Traditions, old and new.
Buying and wrapping gifts.
Holiday parties with friends and family.
Christmas lights galore as you walk or drive down the street.
The freezing cold Holidazzle Parade.
Warm holiday drinks.
Cold nights cuddling under the blankets.
Crafts, creating, and more crafts.
Christmas lists.
Holiday cheer and holiday spirit.
Decorated malls playing Christmas music and bursting with hustling Christmas shoppers.
Our African nativity scene (one of my favorite Christmas gifts).
Lovely smelling candles lit in the evenings.
The celebration of Jesus' birth.
Bethlehem's midnight Christmas Eve service.
Waking up Christmas morning and exchanging gifts with Drew.
Mine and Drew's two-year wedding anniversary.

I'm sure I haven't even listed everything. I'm so overwhelmed with all my excitement. Through all the hustle and bustle though, it is very important to remember the real reason for the season- The birth of our Savior Jesus Christ. I hope you all enjoy your Thanksgiving and holiday season, and your time with family and friends. 




1.     the setting or descent of the sun below the horizon in the evening.
2.     the time when the sun sets.
3.     the daily disappearance of the sun below the horizon in the west as a result of Earth's rotation.

Sunsets are one of my favorite things of summer and fall. The way the Lord creatively paints the sky in breathtakingly beautiful colors is always different and new every time. It seriously stirs my affections for Christ and makes me stand in awe of what His mighty hand can do and create. Every time I am lucky enough to see one of His gorgeous sunset displays, I try to capture as much of the beauty as I can. I like to look at the photos, especially in winter when beautiful sunsets are few and far between. Every time I look at the photos, I'm in awe all over again and the pictures don't even do the sunsets justice! Here are some sunsets I was lucky enough to capture this past summer and fall. May they stir your affections for Christ the same way they stir mine. 

In Vadnais Heights, MN at one of Andrew's softball games earlier in summer. No filter 

Up north in Deerwood, MN. Instagram filter

Up north in Deerwood, MN. No filter

Up North in Nashwauk, MN for a friend's funeral. No filter

Up north in Deerwood, MN. No filter

In Hawaii at Ko'Olina Beach when I took a trip there in May.

In Hills, MN at a friend's wedding. Filter

Up north in Deerwood, MN. No filter

In Hills, MN at a friend's wedding. Purple filter

In Edwards, IL at Kickapoo Creek Winery at a friend's wedding. No filter

In Minneapolis, MN at Lake Harriet. No filter

In Minneapolis, MN out a random apartment window while we were cleaning in our building. No filter

In St. Paul, MN at the MN State Fair round 3. Filter

In St. Paul, MN at the MN State Fair round 2. No Filter

This ladies and gents is my all time favorite sunset EVER! I had to save the best for last. Taken in Little Canada, MN at one of Andrew's softball games in early summer. The sky seriously looked like a rainbow. It was beautiful! No filter


Fall Crafts

This is what I've been doing in what little spare time I've had this fall. I've noticed that I've been so excited to create things that I've started multiple projects and only finished one so far. Oh well, I have the whole winter ahead of me right?

Scarf I taught myself how to knit. Still a work in progress, but very excited to finish and wear!

The beginnings of my fall garland

The fall garland that I made

Another fall garland

I started a quilt with all my scrap fabrics I've accumulated over the years 

All my pieces laid out before piecing blocks together

One of the blocks before being sewn together. The quilt is still a work in progress. I'm in the middle of sewing all the blocks together.

What kind of crafts do you like to do in the fall/winter? If you don't do crafts, what do you like to do to keep yourself busy and shake the winter blues?


Happy November

A lot has happened in the last seven days of November…
We gained an hour over the weekend, 
it gets dark a lot earlier now, 
gas prices have gone back up, and 
America has re-elected President Obama for another four years in office. 

I am comforted in knowing that whatever happens, the Lord is sovereign over all, and it was His plan all along. He has a plan for us and for our country and the Lord will use Obama to carry out His plan. Our job now is to pray for wisdom for Obama as he tries to lead our country the best he can. I went on facebook for a quick minute last night just to read my notifications and came across this 'Bible Emergency Numbers' on 98.5 KTIS's facebook page. I think today would be a good day to share this with you being that we all have mixed feelings about the next four years. 

Bible Emergency Numbers

When you are sad, call on John 14
When people have failed you, call on Psalm 27
When you have sinned, call on Psalm 51or 1 John 1:8-9
When you are worried, call on Matthew 6:19-34
When you are facing danger , call on Psalm 91
When God seems far away, call on Psalm 139
When your faith needs encouraging, call on Hebrews 11
When you are lonely and scared, call on Psalm 23
When you grow bitter and critical, call on 1 Corinthians 13
When you feel no one is on your side, call on Romans 8:31-39
When you are seeking rest, call on Matthew 11:25-30
When you are seeking peace, call on John 14:27
When the world seems bigger than God, call on Psalm 90
When you want Christian assurance, call on Romans 8:1-30
When you feel you're failing, call on Psalm 121
When your prayers grow narrow or selfish, call on Psalm 67
When you need courage, call on Joshua 1
When you want to get along with others, call on Romans 12:9-21
When you don't understand what God is doing, call on Isaiah 55:8-9
When you want to live a happy life, call on Colossians 3:12-17
When you pray, call on Matthew 6:9-13
When you are in need, call on Philippians 4:19
When you are losing hope, call on 2 Thessalonians 2:16-17
When you need an idea of Christianity, call on1 Corinthians 5:15-19
When you feel depressed, call on Psalm 27
When you want to do good works, call on John 15
When your pocketbook is empty, call on Psalm 37
When you're losing confidence in people, call on 1 Corinthians 13
When people seem unkind, call on John 15
When you're discouraged about your work, call on Psalm 126
If you find the world growing small, and you great, call on Psalm 19

I hope this is able to bring you comfort not only in the season this country is in, but in your own personal lives as well. Just remember overall that God is the one in control and He works everything out for His good. Happy November!